Scope and Organization of This Manual

The C Language Reference defines the C language as implemented by Microsoft Corporation. It is intended as a reference for programmers experienced in C or other programming languages. Knowledge of programming fundamentals is assumed. This manual is organized as follows:

Chapter 1, “Elements of C,” describes the letters, numbers, and symbols that can be used in C programs and the combinations of characters that have special meanings to the C compiler.

Chapter 2, “Program Structure,” discusses the components and structure of C programs and explains how C source files are organized.

Chapter 3, “Declarations and Types,” describes how to specify the attributes of C variables, functions, and user-defined types. C provides a number of predefined data types and allows the programmer to declare “aggregate” types and pointers. Function prototypes are discussed in this chapter, as well as in Chapter 6, “Functions.”

Chapter 4, “Expressions and Assignments,” describes the operands and operators that form C expressions and assignments. The chapter also discusses the type conversions and side effects that may occur when expressions are evaluated.

Chapter 5, “Statements,” describes C statements, which control the flow of program execution.

Next comes simulation data. The page continues afterwards.
<<<
Electron affinities of radicals (calculated, isolated molecules, 298.15 K, from a machine-learned potential, ±0.5 kcal/mol)

| radical | anion | electron affinity (kcal/mol) |
| --- | --- | --- |
| O=C[CH]C=CC(F)F | O=C[CH-]C=CC(F)F | 57.2 |
| O=CC=C[C](Cl)C=O | O=CC=C[C-](Cl)C=O | 68.6 |
>>>
(end of the data)

Chapter 6, “Functions,” discusses C functions. In particular, this chapter explains function prototypes, parameters, and return values, as well as how to define, declare, and call functions.

-- numbers from a calculation --
**Computed electron affinities of radicals (gas phase, 298.15 K, ±0.5 kcal/mol)**

radical: anion, electron affinity (kcal/mol)
- [NH]Cc1ccc(C(F)(F)F)nn1: [NH-]Cc1ccc(C(F)(F)F)nn1, 37.9
- [O]NC(=O)CCF: O=C(CCF)N[O-], 43.7
- O=C([CH]CF)NO: O=C([CH-]CF)NO, 56.2
- CC(C)CNS(=O)(=O)[CH]Br: CC(C)CNS(=O)(=O)[CH-]Br, 56.7
- O=C(CCF)[N]O: O=C(CCF)[N-]O, 61.7
- CC(C)C[N]S(=O)(=O)CBr: CC(C)C[N-]S(=O)(=O)CBr, 76.4

-----

Calculated conformers (isolated molecules, atoms numbered as in the SMILES, hydrogens last, ±0.4 kJ/mol):

**NC[C@H]1CC[C@@H](Cl)Oc2[nH]cnc2C1**

conformer: shape | energy above the lowest (kJ/mol)
- 1: H15-N1-C2-C3 64°; N1-C2-C3-C4 174° | 0.0
- 2: H15-N1-C2-C3 -74°; N1-C2-C3-C4 -61° | 0.3
- 3: H15-N1-C2-C3 -73°; N1-C2-C3-C4 65° | 0.7
- 4: H15-N1-C2-C3 -70°; N1-C2-C3-C4 174° | 0.9
- 5: H15-N1-C2-C3 -64°; N1-C2-C3-C4 63° | 4.7

**NC[C@H]1CC[C@H](F)[C@H](O)[C@@H](C(=O)O)CC1**

- 1: H16-N1-C2-C3 71°; N1-C2-C3-C4 65°; C6-C8-O9-H27 57°; C8-C10-C11-O12 32°; C10-C11-O13-H29 -177° | 0.0
- 2: H16-N1-C2-C3 174°; N1-C2-C3-C4 177°; C6-C8-O9-H27 55°; C8-C10-C11-O12 137°; C10-C11-O13-H29 5°; hydrogen bond O13-H···O9 1.79 Å | 3.5
- 3: H16-N1-C2-C3 70°; N1-C2-C3-C4 60°; C6-C8-O9-H27 54°; C8-C10-C11-O12 9°; C10-C11-O13-H29 -180° | 4.5
- 4: H16-N1-C2-C3 79°; N1-C2-C3-C4 -63°; C6-C8-O9-H27 168°; C8-C10-C11-O12 16°; C10-C11-O13-H29 -178°; hydrogen bond O9-H···O12 2.06 Å | 6.6
- 5: H16-N1-C2-C3 80°; N1-C2-C3-C4 172°; C6-C8-O9-H27 -57°; C8-C10-C11-O12 -124°; C10-C11-O13-H29 -180° | 9.7
Back to the page.

Chapter 7, “Preprocessor Directives and Pragmas,” describes the instructions recognized by the C preprocessor, a text processor that is automatically invoked before compilation. This chapter also introduces “pragmas,” special Microsoft-specific instructions to the compiler that you may place in source files.

Appendix A, “C Language Syntax Summary,” is the complete listing of the ANSI syntax as discussed in the rest of the manual. The Microsoft-specific features are noted. This appendix also begins with a description of how to read and use the ANSI C syntax.


The ANSI syntax in Appendix A is provided for information only. It is not part of the ANSI standard.

Appendix B, “Implementation-Defined Behavior,” describes Microsoft's implementation of the areas that ANSI leaves open to each particular implementation. These items are listed in Appendix F, “Portability Issues,” Section F.3, of the ANSI standard.

Unrelated to the piece above, numbers from a calculation:
=====
Bond lengths and angles, computed (gas phase, atoms numbered as in the SMILES, hydrogens last):

C#CCCC(C)(C)C:

| bond | length (Å) |
| --- | --- |
| C1#C2 | 1.205 |
| C2-C3 | 1.462 |
| C3-C4 | 1.531 |
| C4-C5 | 1.534 |
| C5-C6 | 1.528 |
| C5-C7 | 1.528 |
| C5-C8 | 1.527 |
| C1-H9 | 1.061 |
| C3-H10 | 1.091 |
| C3-H11 | 1.091 |
| C4-H12 | 1.093 |
| C4-H13 | 1.093 |
| C6-H14 | 1.091 |
| C6-H15 | 1.091 |
| C6-H16 | 1.090 |
| C7-H17 | 1.091 |
| C7-H18 | 1.091 |
| C7-H19 | 1.091 |
| C8-H20 | 1.091 |
| C8-H21 | 1.090 |
| C8-H22 | 1.091 |

| angle | value (degrees) |
| --- | --- |
| C1-C2-C3 | 178.3 |
| C2-C3-C4 | 111.6 |
| C3-C4-C5 | 115.5 |
| C4-C5-C6 | 110.9 |
| C4-C5-C7 | 107.5 |
| C4-C5-C8 | 111.0 |
| C6-C5-C7 | 108.8 |
| C6-C5-C8 | 109.6 |
| C7-C5-C8 | 108.9 |

C#CCCCC(=C)C:

| bond | length (Å) |
| --- | --- |
| C1#C2 | 1.206 |
| C2-C3 | 1.462 |
| C3-C4 | 1.531 |
| C4-C5 | 1.531 |
| C5-C6 | 1.504 |
| C6=C7 | 1.335 |
| C6-C8 | 1.501 |
| C1-H9 | 1.061 |
| C3-H10 | 1.092 |
| C3-H11 | 1.090 |
| C4-H12 | 1.090 |
| C4-H13 | 1.091 |
| C5-H14 | 1.093 |
| C5-H15 | 1.090 |
| C7-H16 | 1.082 |
| C7-H17 | 1.082 |
| C8-H18 | 1.091 |
| C8-H19 | 1.091 |
| C8-H20 | 1.088 |

| angle | value (degrees) |
| --- | --- |
| C1-C2-C3 | 178.4 |
| C2-C3-C4 | 112.3 |
| C3-C4-C5 | 112.7 |
| C4-C5-C6 | 113.2 |
| C5-C6-C7 | 121.5 |
| C5-C6-C8 | 116.7 |
| C7-C6-C8 | 121.8 |

C#CCCCC=C:

| bond | length (Å) |
| --- | --- |
| C1#C2 | 1.206 |
| C2-C3 | 1.462 |
| C3-C4 | 1.531 |
| C4-C5 | 1.529 |
| C5-C6 | 1.497 |
| C6=C7 | 1.332 |
| C1-H8 | 1.061 |
| C3-H9 | 1.090 |
| C3-H10 | 1.091 |
| C4-H11 | 1.092 |
| C4-H12 | 1.090 |
| C5-H13 | 1.092 |
| C5-H14 | 1.091 |
| C6-H15 | 1.086 |
| C7-H16 | 1.081 |
| C7-H17 | 1.082 |

| angle | value (degrees) |
| --- | --- |
| C1-C2-C3 | 178.3 |
| C2-C3-C4 | 112.3 |
| C3-C4-C5 | 112.9 |
| C4-C5-C6 | 112.4 |
| C5-C6-C7 | 124.5 |

C#CCCCCC(=O)O:

| bond | length (Å) |
| --- | --- |
| C1#C2 | 1.206 |
| C2-C3 | 1.463 |
| C3-C4 | 1.530 |
| C4-C5 | 1.522 |
| C5-C6 | 1.519 |
| C6-C7 | 1.504 |
| C7=O8 | 1.203 |
| C7-O9 | 1.350 |
| C1-H10 | 1.061 |
| C3-H11 | 1.092 |
| C3-H12 | 1.090 |
| C4-H13 | 1.090 |
| C4-H14 | 1.093 |
| C5-H15 | 1.091 |
| C5-H16 | 1.091 |
| C6-H17 | 1.091 |
| C6-H18 | 1.092 |
| O9-H19 | 0.965 |

| angle | value (degrees) |
| --- | --- |
| C1-C2-C3 | 178.5 |
| C2-C3-C4 | 112.6 |
| C3-C4-C5 | 112.5 |
| C4-C5-C6 | 112.8 |
| C5-C6-C7 | 113.2 |
| C6-C7-O8 | 126.2 |
| C6-C7-O9 | 111.5 |
| O8-C7-O9 | 122.3 |

C#CCCCCCO:

| bond | length (Å) |
| --- | --- |
| C1#C2 | 1.206 |
| C2-C3 | 1.463 |
| C3-C4 | 1.531 |
| C4-C5 | 1.520 |
| C5-C6 | 1.522 |
| C6-C7 | 1.512 |
| C7-O8 | 1.424 |
| C1-H9 | 1.061 |
| C3-H10 | 1.092 |
| C3-H11 | 1.091 |
| C4-H12 | 1.092 |
| C4-H13 | 1.092 |
| C5-H14 | 1.093 |
| C5-H15 | 1.091 |
| C6-H16 | 1.093 |
| C6-H17 | 1.093 |
| C7-H18 | 1.093 |
| C7-H19 | 1.095 |
| O8-H20 | 0.958 |

| angle | value (degrees) |
| --- | --- |
| C1-C2-C3 | 178.6 |
| C2-C3-C4 | 112.6 |
| C3-C4-C5 | 112.9 |
| C4-C5-C6 | 112.3 |
| C5-C6-C7 | 112.9 |
| C6-C7-O8 | 107.9 |

-----

A distorted molecule: calculated forces (eV/Å, ±0.009) and positions (Å); atoms in the order of the SMILES, hydrogens last

C=C(C)[C@H](O)[C@@H](O)Cc1ccc(N)cc1

Energy above the relaxed shape: 6.837 eV

Forces:
C1 -2.878 -4.830 4.932
C2 4.025 3.168 -4.576
C3 -1.151 -0.779 3.067
C4 -2.985 -4.193 3.746
O5 0.922 -0.747 -1.819
C6 -3.165 0.666 -1.507
O7 0.169 -4.194 -1.621
C8 8.938 -1.722 -6.493
C9 -6.186 1.540 13.424
C10 4.868 0.098 -12.955
=====

Appendix C, “Differences Between Microsoft C Versions 6.0 and 7.0,” lists the new and changed features of the C compiler since Microsoft C version 6.0. This appendix does not include information about features of the C++ compiler.